Monday, March 15, 2010

Reflection about Paper

I made a stab at modeling the use of paper from its invention to its current high level of consumption and how to recycle said consumption. When I started the research I became quickly overwhelmed with information. The more I searched the more interesting it became…and bigger and bigger. I learned about de-inking paper, what types of paper could be recycled and where a lot of the sources for paper come from. I also learned about the effect on the environment and what some other countries are doing about it.

Chart of De-inking Paper

Let’s back up a minute… the history of paper and paper making was very interesting. I didn’t really think about cavemen men drawing on the walls as a way of communication. Unfortunately you can’t take a wall with you when you move. I found it fascinating to learn about Ts’ai Lun (the inventor of paper) and the journey of paper from China to other Asian countries, from there to Arabia and Europe, then finally to the new world.

I created a map of ideas about what I wanted to learn and include in my presentation. I thought it might clarify what I wanted to do with the model.

I then set about creating the presentation and the model. I feel they are a representation of each other. The presentation is finished but I still want to work more on the model. It needs more…..depth. I have included the problem and the current information about paper usage especially in the US. I’ve been working on the factors and changes that could be, given certain variables. I’ve created a flow chart with plans to include what might happen if we do not change our consumption habits, what we need to do to improve the situation and what might be idea situations in collaboration with the rest of the world.

The whole process has been frustrating, painful, fascinating, intriguing and many other descriptive epithets. I’ve learned a ton about paper, recycling and the bad habits of humans. I’m sure I’ll learn even more as I add to my model.

Model in Progress

Great recycling information

Great recycling information

Paper stats

What if we do nothing

Ideas on how to be eco friendly

Future of paper info

Future of paper study

1 comment:

  1. After my presentation I thought a lot about Craig's comments and the other presentations I saw. The approach I took could have been expanded. It would be very interesting to look up stats for paper use, recycling and deforestation from the major countries involved. I could compare how Europe, China, USA, and others deal with this issue. Given the difference that would have made in my presentation I could have used Excel for the comparison and the Model. I may pursue this further if I get a job that allows me to do so. I would like to learn more about how to use Excel like Jen did...She is very inspiring.


Which lines further on have "Enthalpies" in them? List them unchanged.

'''
Enthalpies of isomers, calculated (isolated molecules, 298.15 K)

C6H12ClNO3 (±0.02 eV)

{"isomer": "CC(=O)N[C@H](O)[C@H](O)CCCl", "relative_enthalpy_ev": 0.000}
{"isomer": "COC(CCl)(CC(N)=O)OC", "relative_enthalpy_ev": 0.812}
{"isomer": "COC(CCl)(NC(C)=O)OC", "relative_enthalpy_ev": 0.835}
{"isomer": "CC(=O)NCOCOCCCl", "relative_enthalpy_ev": 0.930}

C10H20OS (±0.02 eV)

{"isomer": "CC(C)C(C)(C)[C@H]1SCC[C@@H]1O", "relative_enthalpy_ev": 0.000}
{"isomer": "CC(C)CC(=S)OCC(C)(C)C", "relative_enthalpy_ev": 0.047}
{"isomer": "CS[C@H]1CC[C@@](C)(CCO)[C@@H]1C", "relative_enthalpy_ev": 0.170}
{"isomer": "CCO[C@H]1CCC[C@H](S)[C@@H](C)C1", "relative_enthalpy_ev": 0.401}
{"isomer": "CCO[C@@H]1CCC[C@@H](S)CCC1", "relative_enthalpy_ev": 0.649}

C9H14BrN5OS (±0.012 eV)

{"isomer": "CN[C@H]1CS[C@H](NC(=O)Nc2c[nH]nc2Br)C1", "relative_enthalpy_ev": 0.000}
{"isomer": "CN[C@H]1CS[C@@H](NC(=O)Nc2c[nH]nc2Br)C1", "relative_enthalpy_ev": 0.042}

C5H9ClO2 (±0.008 eV)

{"isomer": "COC/C=C\\[C@H](O)Cl", "relative_enthalpy_ev": 0.000}
{"isomer": "COC/C=C/[C@H](O)Cl", "relative_enthalpy_ev": 0.048}

C11H9N3OS (±0.011 eV)

{"isomer": "NC(=O)c1cc(/C=N/c2ccccc2)ns1", "relative_enthalpy_ev": 0.000}
{"isomer": "NC(=O)c1cc(/C=N\\c2ccccc2)ns1", "relative_enthalpy_ev": 0.145}

C15H22N4O4S (±0.015 eV)

{"isomer": "CNc1onc([C@H](C)N[C@@H](N)S(C)(=O)=O)c1Oc1cccc(C)c1", "relative_enthalpy_ev": 0.000}
{"isomer": "CNc1onc([C@H](C)N[C@H](N)S(C)(=O)=O)c1Oc1cccc(C)c1", "relative_enthalpy_ev": 0.015}

C6H9NO (±0.016 eV)

{"isomer": "N#CC1CCOCC1", "relative_enthalpy_ev": 0.000}
{"isomer": "C=C[C@H]1C(=O)N[C@@H]1C", "relative_enthalpy_ev": 0.311}
{"isomer": "N#CC[C@H]1CC[C@@H]1O", "relative_enthalpy_ev": 0.474}
{"isomer": "OCC1C=CNC=C1", "relative_enthalpy_ev": 0.517}
{"isomer": "C#CC[C@H](C)C(N)=O", "relative_enthalpy_ev": 0.551}
{"isomer": "OCN1C=CC=CC1", "relative_enthalpy_ev": 0.729}
{"isomer": "CN(C)c1ccoc1", "relative_enthalpy_ev": 0.791}
{"isomer": "COCC/C=C\\C#N", "relative_enthalpy_ev": 0.827}
{"isomer": "CC(C)[C@H]1O[C@H]1C#N", "relative_enthalpy_ev": 0.907}
{"isomer": "C#C/C=C(/O)CCN", "relative_enthalpy_ev": 1.524}
{"isomer": "C#CCOC(=N)CC", "relative_enthalpy_ev": 1.628}
{"isomer": "C#CC/N=C/COC", "relative_enthalpy_ev": 2.675}

C13H17NO2 (±0.03 eV)

{"isomer": "CC(=O)c1ccc(C(C)(C)C)cc1C(N)=O", "relative_enthalpy_ev": 0.000}
{"isomer": "O=C(NCC1CC1)OCCc1ccccc1", "relative_enthalpy_ev": 1.074}
'''

Enthalpies of isomers, calculated (isolated molecules, 298.15 K)